It's been five moons since Hollyleaf told my secret to all the Clans. It's been five moons since my sister disappeared. It's been five moons since the Clan began ignoring me. It's been five moons since my heart shattered to dust.

I'm sitting beside the flat rocks the elders usually sun themselves on, but no one's resting there right now. Probably because everyone is too awkward to come near me. But I ignore the terrible feeling in my gut and start grooming myself. Out of the corner of my eye, I watch Jayfeather and Lionblaze eat their morning fresh-kill underneath a shady ledge in the rock wall. They look strange without their sister sitting with them. But, StarClan, when did they get that big? I still care for them as though they really were my own. I don't care if they're not mine. I don't care that they're really Leafpool's and Crowfeather's. I raised them, didn't I? I have a right to care and love them this much.

I feel my heart stop dead in my chest as a dark tabby coat pushes out of the warriors' den. He pads with his head bent to the camp entrance, and plants himself there. I know he's waiting for the other warriors to gather around him so he can sort the patrols, but I don't feel any inclining to be one of the first to do so. Thornclaw can do that. The pale brown tom trudges sleepily out of the den after him, with his fur fluffed out against the cold leaf-fall breeze. Thornclaw strides up to him and they begin discussing the patrols, no doubt.

I pretend to doze so they won't call me over, and I watch them lazily through half-closed eyes. But mostly, my gaze is trained on him.

Then Thornclaw, the piece of mouse-dung, raises his head. "Squirrelflight!" he calls to me like I just have to be in the conversation.

I don't respond, too scared by the fact that he just went frigid. His mouth freezes in mid-speak. In response to Thornclaw, I simply ignore him by not moving. I move my stare to the one white paw I have. But then I feel a tongue rasp over my ear. I look up, alarmed and a bit hopeful, because I kind of want it to be him wanting me to join in his and Thornclaw's discussion. But it's not him, instead I meet one sparkling amber eye and a terrible scar.

"Brightheart," I mew quietly in surprise; even I notice how deflated my voice sounds.

"Come on, Squirrelflight," she meows gently but cheerfully. "You're not going to be stuck in camp all day, are you?"

I drag my paws after the ginger-splotched she-cat, not exactly keen on getting so close to his coldness. If there's anything I just can't take, it's a cat's cold anger. Like this, he reminds of Crowfeather. I want him to be like before. I want to hear his laugh again. Or, at least, I want to see his smile again. But if I can't have even that, I'll settle for watching his amber eyes glow from a distance. I noticed they don't do that much anymore. I want to punish myself for being the cause of it.

"Squirrelflight, it's impolite to ignore someone," Thornclaw mews with a frown as I come up.

"I was dozing," I mumble quietly, carefully avoiding his eyes. Thornclaw's eyes are amber, too, you know. Not as clear as his, but still gold enough to remind me of them.

I feel Brightheart flick her tail over my ear. "You need to learn to wake up in the morning," she laughs. "Anyway, Brambleclaw, we'll be going on a hunting patrol together," she adds, scooting over to me. "Along with Poppyfrost and Hazeltail."

"Of course."

I don't need to look up to know that he dipped his head to her. He always acts noble like that. I used to think he did that to show off, but now I know that he does it because that's just how he is. He's very old-fashioned.

Pasted in at this point: a table of results
'''
Calculated electron affinities of radicals (isolated molecules, 298.15 K, from a machine-learned potential, ±0.6 kcal/mol):

radical,anion,electron affinity (kcal/mol)
CC(=O)C=C([O])c1ccc(F)cc1,CC(=O)C=C([O-])c1ccc(F)cc1,70.9
CC(=O)C=C([O])c1ccc(N)cc1,CC(=O)C=C([O-])c1ccc(N)cc1,64.9
CC(=O)C=C(O)c1ccc([NH])cc1,CC(=O)C=C(O)c1ccc([NH-])cc1,59.1
CC(=O)C=C([O])c1ccc([N+](=O)[O-])cc1,CC(=O)C=C([O-])c1ccc([N+](=O)[O-])cc1,78.6
CC(=O)C=C([O])c1ccco1,CC(=O)C=C([O-])c1ccco1,68.2
[CH2]C(=O)CC(=O)C=C(O)Cl,[CH2-]C(=O)CC(=O)C=C(O)Cl,57.4
CC(=O)CC(=O)C=C([O])Cl,CC(=O)CC(=O)C=C([O-])Cl,89.3
[CH2]C(=O)CC(=O)C=CO,[CH2-]C(=O)CC(=O)C=CO,45.9
CC(=O)[CH]C(=O)C=CO,CC(=O)[CH-]C(=O)C=CO,71.8
CC(=O)CC(=O)C=C[O],CC(=O)CC(=O)C=C[O-],74.6
CC(=O)[CH]C(O)=CC(=O)CC(F)F,CC(=O)[CH-]C(O)=CC(=O)CC(F)F,73.1
CC(=O)CC([O])=CC(=O)CC(F)F,CC(=O)CC([O-])=CC(=O)CC(F)F,80.6
CC(=O)[CH]C(O)=CC(=O)CS(C)=O,CC(=O)[CH-]C(O)=CC(=O)CS(C)=O,75.4
CC(=O)CC([O])=CC(=O)CS(C)=O,CC(=O)CC([O-])=CC(=O)CS(C)=O,76.4
CC(=O)CC(O)=CC(=O)[CH]S(C)=O,CC(=O)CC(O)=CC(=O)[CH-]S(C)=O,72.7
CC(=O)[CH]CC(=O)C=C(O)C(=O)O,CC(=O)[CH-]CC(=O)C=C(O)C(=O)O,54.7
CC(=O)CCC(=O)C=C([O])C(=O)O,CC(=O)CCC(=O)C=C([O-])C(=O)O,86.2
CC(=O)CCC(=O)C=C(O)C([O])=O,CC(=O)CCC(=O)C=C(O)C(=O)[O-],101.7
[CH2]C(=O)CCC(=O)C=CO,[CH2-]C(=O)CCC(=O)C=CO,50.9
CC(=O)[CH]CC(=O)C=CO,CC(=O)[CH-]CC(=O)C=CO,53.1
CC(=O)C[CH]C(=O)C=CO,CC(=O)C[CH-]C(=O)C=CO,59.3
CC(=O)CCC(=O)C=C[O],CC(=O)CCC(=O)C=C[O-],70.5
CC(=O)[N]CC(=O)C=C(O)C1CO1,CC(=O)[N-]CC(=O)C=C(O)C1CO1,71.8
CC(=O)N[CH]C(=O)C=C(O)C1CO1,CC(=O)N[CH-]C(=O)C=C(O)C1CO1,52.0
CC(=O)NCC(=O)C=C([O])C1CO1,CC(=O)NCC(=O)C=C([O-])C1CO1,79.0
CC(=O)[N]CC(=O)C=C(O)c1ccc(C)cc1,CC(=O)[N-]CC(=O)C=C(O)c1ccc(C)cc1,71.1
CC(=O)N[CH]C(=O)C=C(O)c1ccc(C)cc1,CC(=O)N[CH-]C(=O)C=C(O)c1ccc(C)cc1,52.1
CC(=O)NCC(=O)C=C([O])c1ccc(C)cc1,CC(=O)NCC(=O)C=C([O-])c1ccc(C)cc1,77.0
'''
Back to the piece.

Thornclaw went to fetch the two younger warriors, which left Brightheart and him to discuss something I completely tuned out. I started counting all the crags and ledges and rocks and pebbles and anything that was in multiples to try and stop thinking about his icy golden eyes that never used to be so cold.

Once Hazeltail and Poppyfrost had come complaining out of the warriors' den, Brightheart bundled them out the gorse tunnel. I follow slowly, and pause in the tunnel. I glance back at him, trailing my green gaze down his tabby stripes and broad shoulders. I feel like a stalker, watching him from the shadows. But I can't stop myself; because maybe I can just pretend while his back is turned. I can pretend that everything's alright when it never was.


I freeze before I can harm myself.

Cold amber eyes....

I shiver, and continue out into the forest. I know where Brightheart and the others went, but I have no intention of following them. Instead my paws choose to carry me deeper and deeper into the forest, until I can barely scent ThunderClan anymore. Or prey, for that matter.

"Great," I groan aloud. "I'm on a hunting patrol, and I can't find any prey!"

Then - there's the patter of water on leaves above me. I tilt my head to the sky, not exactly excited to see dark grey clouds pouring rain down. My dark ginger pelt is soon drenched, and my white paw is already brown from the mud as I continue my trek through the forest. I don't want to return to camp right now. I just don't want to feel Brightheart's sympathy or every other cat's ignorance. For once, I'm kind of relieved it's raining. At least for now all thoughts of him are washing from my mind. Brambleclaw--

I stop dead in my pawsteps.


My voice is strained.


I'm rasping.


I can't take this anymore. I stumble blindly over to the closest tree, leaning heavily against the rough bark. Somewhere in the back of my mind, I hope desperately that it's his shoulder, even if I know it never could be. I squeeze my eyes shut tight as the burning tears roll down my face. Squirrelflight doesn't cry! Not over anything, especially not him. Needless, sobs choke out of my throat.

Then I hear a twig snap behind me.

Next comes simulation data. The page continues afterwards.
Computed electron affinities of radicals (isolated molecules, 298.15 K, machine-learned potential, ±0.5 kcal/mol)

radical: anion; electron affinity (kcal/mol)
- O=C1[C](S)CCC1CCl: O=C1[C-](S)CCC1CCl; 45.9
- O=C1C([S])CCC1CCl: O=C1C([S-])CCC1CCl; 65.9
- O=C1[C](c2ccccc2)CCC1C1CCC1: O=C1[C-](c2ccccc2)CCC1C1CCC1; 47.8
- O=C1[C](C2CCC2)CCC1c1ccccc1: O=C1[C-](C2CCC2)CCC1c1ccccc1; 43.1
- O=C1[CH]CCC1B(O)O: O=C1[CH-]CCC1B(O)O; 50.6
- O=C1CCC[C]1B(O)O: O=C1CCC[C-]1B(O)O; 54.8
- [O]B(O)C1CCCC1=O: O=C1CCCC1B([O-])O; 76.8
- O=C1[CH]CCC1C(F)(F)F: O=C1[CH-]CCC1C(F)(F)F; 48.8
- O=C1CCC[C]1C(F)(F)F: O=C1CCC[C-]1C(F)(F)F; 58.6
- O=C1[CH]CCC1C1CCC1: O=C1[CH-]CCC1C1CCC1; 40.8
- O=C1CCC[C]1C1CCC1: O=C1CCC[C-]1C1CCC1; 36.9
- O=C1[CH]CCC1CCl: O=C1[CH-]CCC1CCl; 47.0
- O=C1[CH]CCC1CF: O=C1[CH-]CCC1CF; 45.4
- O=C1CCC[C]1CF: O=C1CCC[C-]1CF; 47.4
- O=C1[CH]CCC1Cc1ccccc1: O=C1[CH-]CCC1Cc1ccccc1; 43.6
- O=C1CCC[C]1Cc1ccccc1: O=C1CCC[C-]1Cc1ccccc1; 41.1

Immediately, I straighten up and growl. And it's him. The last cat in the forest I want to see right now. But his expression is funny. He looks....painful. His amber eyes are dark and wide, his fur is fluffed-up in shock. His claws are sinking into the twig he stepped on.

Now that I see it's him, I don't bother blinking the tears away. I can feel the rain washing them away, but there's pure fury broiling in my belly. I hope he sees my tears. I hope he sees what he's done to me. I hope he sees the grief and pain and hurt and regret in me that I've been hiding for far too long. I hope he sees this former shell of me.

The text is interrupted here by a data listing:
/*
Computed vibrations of CC(=O)N[C@H](c1nnc([C@@H](C)CO)cc1C(C)C)[C@H](N)O, C14H24N4O3 (isolated molecules, harmonic):

Frequencies (harmonic, cm-1): 17, 26, 44, 49, 59, 68, 82, 90, 101, 110, 116, 140, 148, 195, 208, 229, 238, 246, 267, 275, 281, 290, 298, 328, 335, 346, 377, 384, 430, 452, 474, 503, 505, 525, 534, 542, 572, 597, 609, 646, 658, 720, 733, 810, 834, 865, 882, 898, 926, 939, 947, 955, 974, 980, 999, 1005, 1016, 1055, 1058, 1076, 1099, 1118, 1124, 1125, 1135, 1137, 1150, 1176, 1180, 1205, 1228, 1240, 1266, 1276, 1301, 1320, 1331, 1338, 1360, 1377, 1392, 1396, 1399, 1403, 1404, 1408, 1413, 1422, 1429, 1452, 1464, 1478, 1492, 1496, 1499, 1500, 1512, 1513, 1518, 1520, 1538, 1579, 1634, 1672, 1748, 3030, 3035, 3041, 3041, 3043, 3054, 3061, 3087, 3095, 3105, 3105, 3115, 3119, 3119, 3122, 3125, 3132, 3160, 3212, 3506, 3596, 3619, 3766, 3838
Zero-point energy: 1011 kJ/mol
Entropy at 298.15 K (vibrations below 60 cm^-1 counted as 60): 673.5 J/(mol K)
Rotational constants (GHz): 0.493, 0.186, 0.162
*/

His voice pierces my mind like a sharpened claw.

"Can it really hurt that much...?" he murmurs below the tapping of rain.

As I watch his amber eyes, I see my reflection. Tear-stained, broken, helpless.

"Yes." My voice comes in short whispers. "It's like you're dragging your claws down my chest, ripping it open." I watch as he flinches away, flattening his ears. I continue anyway. "I know you don't ever want me to say I'm sorry, and I know that you wouldn't forgive me if I tried telling you that. So I won't. But I'm trying so hard to find a way to live without you, Brambleclaw." Again, he winces as his name slips off my tongue. This time, I do too. I press on with a deep breath, "But it's hard. Almost too hard. And I think I might give up soon, without anyone to lean on once in awhile."

He doesn't have to say anything; the words are plain in the creases of his stessed face.

I begin tentatively, my voice small for the first time in my life. "You don't have to listen to me. You could walk away right now, and never so much as look my way ever again. Go ahead. Get back to camp...Brambleclaw."

But then he does the most absurd thing I've ever seen him do: he....smiles...

Albeit, weakly; but I'm still standing here, permanently mute, watching as the corners of his mouth curl up. Oddly enough, I feel the ground slip away from underneath my paws and Silverpelt trying to force every star into my head. There are incoherent babbles slipping out of my mouth.

He doesn't seem to care; he just takes a step forward. Another step. Another step. Another step. Another step. One more step. . .and we're nose to nose. His scent is overflowing my scent glands, his amber orbs are clogging my vision. I don't want him to move.

"See you back at camp, Squirrelflight."

He smiles once more, and pads away.

I'm left staring up at the rain.


Yeah...not my best work ever ^^" But it took SO LONG to get this thing finished . Also published on warriorswish's fanfiction site and based on Chris Brown's "Crawl".

R/R? Please? Jayfeather will hug you if you do! :DDD

JayJay: No I won't!

Me: Awwww! C'mon! It's only a hug! -tries to hug-

JayJay: Get away from me! Stalker! AND STOP CALLING ME JAYJAY!